== Task ==
Starting at the line with "1.94 Å,", write out the rest of the lines further on.

== Data ==
+++
# Crystal structures of Mn8Si6ClO24 (computed, ±30 kJ/mol)

a) P-1, 512.2 Å³ per formula unit, energy above the lowest 0.0 kJ/mol; a = 7.771 Å, b = 12.431 Å, c = 12.603 Å, α = 60.8 °, β = 88.6 °, γ = 75.9 °
   Mn: 4 to 6 O at 1.80–2.54 Å, 0 to 2 Cl at 2.35–2.83 Å, 0 to 1 Mn at 2.78 Å
   Si: 4 O at 1.59–1.65 Å
   Cl: 3 Mn at 2.35–2.83 Å
   O: 0 to 2 Si at 1.59–1.65 Å, 0 to 3 Mn at 1.80–2.54 Å

b) P-3m1, 506.9 Å³ per formula unit, energy above the lowest 77.0 kJ/mol; a = 12.547 Å, c = 7.437 Å
   Mn: 5 to 6 O at 1.84–2.56 Å, 0 to 1 Cl at 2.56 Å
   Si: 4 O at 1.59–1.63 Å
   Cl: 3 Mn at 2.56 Å
   O: 0 to 2 Si at 1.59–1.63 Å, 0 to 3 Mn at 1.84–2.56 Å

---

# Crystal structures of Mn8Si6O25

A) P-1, 499.2 Å³ per formula unit, energy above the lowest 6.7 kJ/mol
   Mn: 5 to 6 O at 1.83–2.68 Å
   Si: 4 O at 1.58–1.65 Å
   O: 0 to 2 Si at 1.58–1.65 Å, 0 to 3 Mn at 1.83–2.68 Å

B) P-1, 492.8 Å³ per formula unit, energy above the lowest 0.0 kJ/mol
   Mn: 6 to 8 O at 1.83–2.62 Å
   Si: 4 O at 1.59–1.64 Å
   O: 0 to 2 Si at 1.59–1.64 Å, 0 to 3 Mn at 1.83–2.62 Å

* * *

# Mixtures of solids and their lowest-energy products at 0 K (computed, machine-learned potential)

Pr2O3 + Mo: no products of lower energy found
2 PbTe + Zr → 2 Pb + ZrTe2   -162 ± 18 kJ/mol
MnO2 + Yb2O3: no products of lower energy found
XeF4 + EuF2 → EuF3 + XeF3   -348 ± 6 kJ/mol


# Relaxed crystal structures (±3 kJ/mol per atom)

### PrW5O15
Space group Pm (No. 6), 21 atoms in the conventional cell
Cell: a = 7.366 Å, b = 3.796 Å, c = 10.205 Å, β = 92.99 °
Pr ×1; neighbours 8 O at 2.35–2.71 Å
W ×1; neighbours 6 O at 1.87–2.05 Å
W ×1; neighbours 6 O at 1.89–2.00 Å
W ×1; neighbours 6 O at 1.78–2.11 Å
W ×1; neighbours 6 O at 1.84–2.00 Å
W ×1; neighbours 6 O at 1.77–2.12 Å
O ×1; neighbours 2 W at 1.90 Å
O ×1; neighbours 2 W at 2.00–2.11 Å, 2 Pr at 2.61 Å
O ×1; neighbours 2 W at 1.92 Å, 1 Pr at 2.48 Å
O ×1; neighbours 2 W at 1.82–1.95 Å
O ×1; neighbours 2 W at 1.89 Å
O ×1; neighbours 2 W at 2.02–2.12 Å, 2 Pr at 2.71 Å
O ×1; neighbours 2 W at 1.92 Å, 1 Pr at 2.48 Å
O ×1; neighbours 2 W at 2.01–2.09 Å, 2 Pr at 2.35 Å
O ×1; neighbours 2 W at 1.84–1.89 Å
O ×1; neighbours 2 W at 1.90 Å
O ×1; neighbours 2 W at 1.77–2.00 Å
O ×1; neighbours 2 W at 1.78–2.05 Å
O ×1; neighbours 2 W at 1.87–1.92 Å
O ×1; neighbours 2 W at 1.82–2.00 Å
O ×1; neighbours 2 W at 1.90 Å
Volume 284.9 Å³ per formula unit, formation energy -4713 kJ/mol

---

### PrW2O6
Space group Pmn2_1 (No. 31), 18 atoms in the conventional cell
Cell: a = 7.743 Å, b = 5.468 Å, c = 5.446 Å
Pr ×2; neighbours 12 O at 2.47–3.13 Å
W ×4; neighbours 6 O at 1.94 Å
O ×2; neighbours 2 W at 1.96 Å, 2 Pr at 2.47–2.98 Å
O ×4; neighbours 2 W at 1.95 Å, 2 Pr at 2.49–3.13 Å
O ×4; neighbours 2 W at 1.96 Å, 2 Pr at 2.65–2.69 Å
O ×2; neighbours 2 W at 1.94 Å, 2 Pr at 2.57–2.92 Å
Volume 115.3 Å³ per formula unit, formation energy -2185 kJ/mol

---

### ZnPrW2O6
Space group Pmn2_1 (No. 31), 20 atoms in the conventional cell
Cell: a = 7.750 Å, b = 5.525 Å, c = 5.409 Å
Pr ×2; neighbours 9 O at 2.35–3.27 Å
Zn ×2; neighbours 4 O at 2.02–2.16 Å
W ×4; neighbours 6 O at 1.98–2.10 Å
O ×2; neighbours 2 W at 2.05 Å, 1 Zn at 2.16 Å, 2 Pr at 2.35–3.27 Å
O ×4; neighbours 2 W at 1.98 Å, 1 Pr at 2.36 Å
O ×4; neighbours 2 W at 2.07–2.10 Å, 1 Zn at 2.10 Å, 2 Pr at 2.70–2.72 Å
O ×2; neighbours 1 Zn at 2.02 Å, 2 W at 2.10 Å, 1 Pr at 2.37 Å
Volume 115.8 Å³ per formula unit, formation energy -2022 kJ/mol

---

### Pr2Y2O5
+++

== Answer ==
O ×2; neighbours 2 W at 1.94 Å, 2 Pr at 2.57–2.92 Å
Volume 115.3 Å³ per formula unit, formation energy -2185 kJ/mol

---

### ZnPrW2O6
Space group Pmn2_1 (No. 31), 20 atoms in the conventional cell
Cell: a = 7.750 Å, b = 5.525 Å, c = 5.409 Å
Pr ×2; neighbours 9 O at 2.35–3.27 Å
Zn ×2; neighbours 4 O at 2.02–2.16 Å
W ×4; neighbours 6 O at 1.98–2.10 Å
O ×2; neighbours 2 W at 2.05 Å, 1 Zn at 2.16 Å, 2 Pr at 2.35–3.27 Å
O ×4; neighbours 2 W at 1.98 Å, 1 Pr at 2.36 Å
O ×4; neighbours 2 W at 2.07–2.10 Å, 1 Zn at 2.10 Å, 2 Pr at 2.70–2.72 Å
O ×2; neighbours 1 Zn at 2.02 Å, 2 W at 2.10 Å, 1 Pr at 2.37 Å
Volume 115.8 Å³ per formula unit, formation energy -2022 kJ/mol

---

### Pr2Y2O5